Call me crazy. I’m a few months from losing my health insurance coverage – the “COBRA” plan you can buy after you leave a job that initially provided the benefit. So I figured I should start planning now to find an individual policy to replace my current plan before I lose it.
This shouldn’t be too difficult, right? After all, the federal Affordable Care Act – colloquially known as “Obamacare” – was signed into law two years ago. Its mandate that all American citizens obtain coverage of some sort, coupled with a prohibition on insurers denying applicants because of pre-existing health conditions – takes effect in less than two years, assuming the U.S. Supreme Court doesn’t strike it down after hearings this week.
It couldn’t be all that tough, I thought to myself, to find an affordable health plan.
I was wrong.
Advocates of President Obama’s health reform say I am a case study in how untold numbers of Americans have been caught in a no-man’s land waiting for the new federal law to take full effect.
I am a healthy 51-year-old freelance writer. I’ve never had a major illness or disease (knock on wood). The only broken bone I’ve ever suffered was a fractured jaw, and that was almost three decades ago. I have minor, not-so-unusual conditions for an African American male of my age – borderline high cholesterol and high blood pressure, which have been controlled by one medication each for years, and a hormonal issue for which I also take medication. I’m not overweight. I don’t smoke, and my drinking habits are somewhere between light and moderate.
But three insurance companies – Blue Shield of California, Kaiser Permanente and Aetna – all refused to cover me, at any price. Anthem Blue Cross said yes – but only if I accepted a plan that would cost more than three times as much as the plan for which I applied, or $1,350 a month. The justification cited by all four insurers: Pre-existing conditions.
This is the state of American health insurance, California-style, circa 2012.
My situation is not rare, reports Michael Russo, who follows health insurance issues for the California Public Interest Research Group, or CalPIRG. “I don’t think it’s really uncommon at all, sadly,” he said. Large numbers of individual applicants are denied or steered to more expensive plans. “It’s a ridiculously high percentage.”
I thought it might be instructive to peer behind the curtains of the four health insurers to which I applied to see how they concluded I was just too much of a risk. Alas, these wizards said nope, no, no way. They did not want to share any insights into the application process, or at least what happened to my application.
“I’ve been told we generally decline these types of requests,” Darrell Ng, a Blue Cross spokesman, stated in an email.
Aetna’s spokeswoman, Anjie Coplin, had me sign a release so she could discuss my situation, then told me what was already obvious: I was denied because of my pre-existing conditions. She never addressed my request for a further explanation of what made my ailments actuarially scary.
Angenette Lau of Blue Shield emailed, “We do not comment on any specific application.” Am I to understand that Blue Shield will not comment to me about its denial of my own application? “Correct,” she replied.
Kaiser’s policy was similar: There’d be no discussion of my application’s denial, said spokesman Won Ha.
But here’s what I can tell you:
Next comes simulation data. The piece continues afterwards.
# Relaxed crystal structures (computed, ±0.05 eV/atom)

NiGe7N10
Space group Pc (No. 7), 36 atoms in the conventional cell
Cell: a = 6.913 Å, b = 7.293 Å, c = 10.146 Å, β = 103.15 °
Ni ×2 at 0.8867 0.4032 0.6283; neighbours 4 N at 2.07–2.21 Å
Ge ×2 at 0.5559 0.4809 0.8297; neighbours 4 N at 1.79–1.91 Å, 1 Ge at 2.76 Å
Ge ×2 at 0.3486 0.5164 0.0310; neighbours 4 N at 1.81–1.96 Å, 1 Ge at 2.76 Å
Ge ×2 at 0.1182 0.8962 0.0733; neighbours 4 N at 1.83–1.86 Å
Ge ×2 at 0.6605 0.8666 0.9915; neighbours 4 N at 1.79–1.84 Å
Ge ×2 at 0.8497 0.1216 0.8115; neighbours 4 N at 1.82–1.90 Å
Ge ×2 at 0.3032 0.1322 0.8826; neighbours 4 N at 1.80–1.83 Å
Ge ×2 at 0.4888 0.8683 0.6882; neighbours 4 N at 1.80–1.83 Å
N ×2 at 0.7613 0.3568 0.7930; neighbours 2 Ge at 1.79–1.82 Å, 1 Ni at 2.08 Å
N ×2 at 0.5897 0.6230 0.9911; neighbours 3 Ge at 1.84–1.96 Å, 1 Ni at 2.21 Å
N ×2 at 0.3348 0.3765 0.8767; neighbours 3 Ge at 1.80–1.86 Å
N ×2 at 0.1350 0.6486 0.0490; neighbours 2 Ge at 1.81–1.83 Å, 1 Ni at 2.09 Å
N ×2 at 0.2943 0.0162 0.7236; neighbours 3 Ge at 1.81–1.84 Å
N ×2 at 0.4492 0.6242 0.6820; neighbours 3 Ge at 1.80–1.84 Å
N ×2 at 0.8831 0.8812 0.1306; neighbours 3 Ge at 1.84–1.90 Å, 1 Ni at 2.07 Å
N ×2 at 0.0787 0.0788 0.9414; neighbours 3 Ge at 1.83–1.86 Å
N ×2 at 0.7071 0.9138 0.8246; neighbours 3 Ge at 1.83 Å
N ×2 at 0.4975 0.0441 0.0212; neighbours 3 Ge at 1.79–1.83 Å
Volume 249.0 Å³ per formula unit, formation energy 0.071 eV/atom

NiGeN2
Space group P4_2/mmc (No. 131), 8 atoms in the conventional cell
Cell: a = 2.997 Å, c = 9.313 Å
Ni ×2 at 0.5000 0.5000 0.5000; neighbours 4 N at 1.95 Å
Ge ×2 at 0.0000 0.0000 0.7500; neighbours 4 N at 1.85 Å
N ×4 at 0.5000 0.0000 0.3658; neighbours 2 Ge at 1.85 Å, 2 Ni at 1.95 Å
Volume 41.8 Å³ per formula unit, formation energy -0.097 eV/atom

NiGe2N2
Space group P2_1/c (No. 14), 20 atoms in the conventional cell
Cell: a = 3.053 Å, b = 6.723 Å, c = 12.293 Å, β = 103.61 °
Ni ×4 at 0.7402 0.7874 0.3744; neighbours 2 N at 1.93 Å, 1 Ge at 2.31 Å
Ge ×4 at 0.4590 0.6243 0.0961; neighbours 3 N at 1.93–1.98 Å, 2 Ge at 2.83–2.86 Å
Ge ×4 at 0.9791 0.0317 0.8493; neighbours 3 N at 1.94–1.97 Å, 1 Ni at 2.31 Å, 2 Ge at 2.83–2.86 Å
N ×4 at 0.8973 0.7388 0.5337; neighbours 3 Ge at 1.93–1.97 Å, 1 Ni at 1.93 Å
N ×4 at 0.5839 0.8302 0.2150; neighbours 1 Ni at 1.93 Å, 3 Ge at 1.94–1.98 Å
Volume 61.3 Å³ per formula unit, formation energy 0.107 eV/atom

Ge2N2O
Space group Cc (No. 9), 20 atoms in the conventional cell
Cell: a = 9.789 Å, b = 5.383 Å, c = 5.882 Å, β = 122.44 °
Ge ×4 at 0.4613 0.9165 0.3652; neighbours 1 O at 1.76 Å, 3 N at 1.83 Å
Ge ×4 at 0.2895 0.4269 0.3741; neighbours 1 O at 1.77 Å, 3 N at 1.81 Å
N ×4 at 0.3695 0.1160 0.5000; neighbours 3 Ge at 1.83 Å
N ×4 at 0.1701 0.5212 0.5132; neighbours 3 Ge at 1.81–1.83 Å
O ×4 at 0.4596 0.6232 0.4975; neighbours 2 Ge at 1.76 Å
Volume 65.4 Å³ per formula unit, formation energy -0.671 eV/atom


# Relaxed crystal structure (±0.03 eV per atom)

### Ge2N2O
Space group Cmc2_1 (No. 36), 20 atoms in the conventional cell
Cell: a = 9.293 Å, b = 5.750 Å, c = 5.102 Å
Ge ×8 at 0.8252 0.6550 0.3823; neighbours 1 O at 1.75 Å, 3 N at 1.82 Å
N ×8 at 0.7921 0.3719 0.2318; neighbours 3 Ge at 1.82 Å
O ×4 at 0.5000 0.2414 0.2999; neighbours 2 Ge at 1.75 Å
Volume 68.2 Å³ per formula unit, formation energy -3.52 eV per formula unit
On all four applications, I stated what I know of my medical condition: slightly elevated blood pressure and cholesterol, as well as lower than normal testosterone and infrequent but minor ear infections. I also mentioned that in 2009 and 2010, I saw a therapist every two weeks or so for counseling for mild depression tied to a divorce and the death of my parents, and that there was no medication or hospitalization involved. And I noted my long-simmering but minor athlete’s foot that was resolved last year through a 90-day course of medication, with no side effects or subsequent treatment.
Representatives of Aetna and Blue Cross called with further questions, which I answered.
Next comes calculated results. The page continues afterwards.
/*
# Bond lengths by coordination number (calculated, machine-learned potential)

bond   neighbours  average length, median (Å)  average length, middle 80% (Å)  crystals  example
Ce–Se  6           2.97                        2.92–2.99                       10        RbCeSe2
Ce–Se  7           3.06                        2.99–3.13                       9         MgCe2Se4
Ce–Se  8           3.09                        3.06–3.14                       28        MgCe2Se4
Ce–Se  9           3.13                        3.08–3.25                       6         CeSe2

- Ce(III)–Se: neighbours 6, average length, median 2.97 Å, average length, middle 80% 2.92–2.99 Å, crystals 5, example MgCe2Se4
- Ce(III)–Se: neighbours 8, average length, median 3.10 Å, average length, middle 80% 3.06–3.13 Å, crystals 7, example MgCe2Se4

-----

## SrSb2O6 polymorphs (calculated, machine-learned potential, ±7 meV/atom)

A) P-31m, 128.1 Å³ per formula unit, relative energy 0 meV/atom; a = 5.261 Å, c = 5.344 Å
   Sr: 6 O at 2.53 Å
   Sb: 6 O at 1.98 Å
   O: 2 Sb at 1.98 Å, 1 Sr at 2.53 Å
B) C2/c, 131.0 Å³ per formula unit, relative energy 137 meV/atom; a = 12.352 Å, b = 7.275 Å, c = 12.348 Å, β = 109.2 °
   Sr: 6 O at 2.52–2.84 Å
   Sb: 6 O at 1.94–1.98 Å
   O: 2 Sb at 1.94–1.98 Å, 0 to 2 Sr at 2.52–2.84 Å
*/
Back to the page.
In its denial letter, Aetna listed blood pressure, cholesterol, ear infections and low testosterone as its reasons. It also cited “parathyroid disorder,” an ailment I’ve never had and which I did not list on my application. In fact, the questionnaire asked whether I suffered in the last five years from ailments such as diabetes, thyroid disorders or lupus. I answered no. But since Aetna isn’t talking, I guess I’ll never know how it divined that I indeed do suffer from parathyroid disorder.
Kaiser cited the cholesterol, blood pressure, testosterone and ear infections, but also threw in the athlete’s foot and my “depression.”
Blue Shield pointed to the blood pressure, cholesterol, and testosterone issues, and said its “other concerns are history of depression treated with counseling.”
Blue Cross apparently didn’t care about my alleged “history of depression.” But it did cite the blood pressure, cholesterol and testosterone ailments, and “erectile dysfunction – treated with Cialis and Viagra.”
During the phone interview with a Blue Cross representative, I was asked if I have an undescended testicle or a malignancy in or near one; have used a penile implant; or plan testicular surgery, infertility treatments or related procedures. I answered no to all of those queries. What was the “underlying cause” of the erectile dysfunction? According to the specialist who first diagnosed the condition eight or nine years ago, I replied, the cause was low testosterone. I also told the interviewer that the doctor prescribed both a daily testosterone supplement and the use of Cialis or Viagra. My subsequent physicians have continued that treatment, I said.
But that was too much for Blue Cross. I’d love to ask why it was so concerned about the sex-related aspects of my medical history, but as Ng said, the company does not discuss the reasons behind its inquiries.
Since the insurers were no help, I posed some general questions to Patrick Johnston, a former Democratic state legislator and currently the director of the California Association of Health Plans, a coalition of 40 health insurers. I asked him to explain the insurance industry business model that leads companies to refuse to sell their product to anyone they think might actually need it some day.
He helpfully talked about how insurance actuaries usually conclude that younger adults are cheaper to insure than older ones, and how they find it difficult to assess risk on individual applicants.
“When you’re dealing with an individual … the actuary has no one else to pool (him or her) with except other people in that age group living in that area, and then has to apply the factor of how likely is this person going to need health care services,” Johnston said. “So the (application) questionnaire that indicates health status is a way to standardize that risk.”
Of course, he and others noted, the world will change on Jan. 1, 2014, when the federal health reform’s main components – the prohibition on pre-existing conditions being used to deny applicants or to charge higher rates, and the requirement that everyone obtain insurance – take effect. Individual consumers then will be able to seek coverage directly from insurers or through the state’s Health Benefit Exchange, an online bazaar of sorts that is intended to ease the chore of comparing and buying policies. Sliding-scale subsidies will help low- and moderate-income buyers afford the coverage.
Unrelated to the page above, a data listing:
Crystal structures (computed, from a machine-learned potential, ±0.05 eV/atom)

### Ba4Sb2O
Space group I4/mmm (No. 139), 14 atoms in the conventional cell
Cell: a = 5.221 Å, c = 18.112 Å
Ba ×4 at 0.5000 0.5000 0.1707; neighbours 1 O at 3.09 Å, 5 Sb at 3.47–3.74 Å
Ba ×4 at 0.5000 0.0000 0.5000; neighbours 2 O at 2.61 Å, 4 Sb at 3.61 Å
Sb ×4 at 0.5000 0.5000 0.3625; neighbours 9 Ba at 3.47–3.74 Å
O ×2 at 0.5000 0.5000 0.0000; neighbours 6 Ba at 2.61–3.09 Å
Volume 246.8 Å³ per formula unit, formation energy -1.780 eV/atom

---

### Fe3P2O10
Space group P-1 (No. 2), 15 atoms in the conventional cell
Cell: a = 5.026 Å, b = 5.290 Å, c = 7.064 Å, α = 109.10 °, β = 108.27 °, γ = 93.42 °
Fe ×1 at 0.5000 0.0000 0.5000; neighbours 6 O at 1.97–2.04 Å, 2 Fe at 2.65 Å
Fe ×1 at 0.5000 0.5000 0.5000; neighbours 6 O at 1.79–2.04 Å, 2 Fe at 2.65 Å
Fe ×1 at 0.5000 0.5000 0.0000; neighbours 6 O at 1.94–2.05 Å
P ×2 at 0.8682 0.1395 0.2248; neighbours 4 O at 1.50–1.58 Å
O ×2 at 0.8034 0.8314 0.6630; neighbours 1 P at 1.56 Å, 2 Fe at 2.00–2.04 Å
O ×2 at 0.7509 0.8475 0.0847; neighbours 1 P at 1.50 Å, 1 Fe at 1.96 Å
O ×2 at 0.8233 0.3440 0.1179; neighbours 1 P at 1.50 Å, 1 Fe at 1.94 Å
O ×2 at 0.2580 0.7808 0.5897; neighbours 1 P at 1.58 Å, 2 Fe at 2.01–2.04 Å
O ×2 at 0.5510 0.3684 0.7091; neighbours 3 Fe at 1.79–2.05 Å
Volume 165.8 Å³ per formula unit, formation energy -1.951 eV/atom

---

### CaH4SO6
Space group C2/c (No. 15), 48 atoms in the conventional cell
Cell: a = 6.245 Å, b = 15.030 Å, c = 5.659 Å, β = 114.45 °
Ca ×4 at 0.5000 0.8307 0.7500; neighbours 8 O at 2.35–2.54 Å
H ×8 at 0.2530 0.9958 0.4106; neighbours 1 O at 0.97 Å
H ×8 at 0.2582 0.5877 0.7556; neighbours 1 O at 0.97 Å
S ×4 at 0.0000 0.8273 0.7500; neighbours 4 O at 1.47 Å
O ×8 at 0.2010 0.8828 0.9159; neighbours 1 S at 1.48 Å, 1 Ca at 2.54 Å
O ×8 at 0.5849 0.7282 0.0924; neighbours 1 S at 1.47 Å, 2 Ca at 2.36–2.53 Å
O ×8 at 0.7858 0.5674 0.9215; neighbours 2 H at 0.97 Å, 1 Ca at 2.35 Å
Volume 120.9 Å³ per formula unit, formation energy -1.814 eV/atom

* * *

Relaxed crystal structures (computed, from a machine-learned potential, ±5 kJ/mol per atom)

### Sr2LuBiO6
Space group P2_1/c (No. 14), 20 atoms in the conventional cell
Cell: a = 5.825 Å, b = 5.915 Å, c = 10.113 Å, β = 125.07 °
Sr ×4 at 0.2595 0.5404 0.7501
Lu ×2 at 0.0000 0.5000 0.0000
Bi ×2 at 0.5000 0.0000 0.0000
O ×4 at 0.2587 0.2971 0.5441
O ×4 at 0.3454 0.7852 0.5456
O ×4 at 0.1719 0.9736 0.7567
Volume 142.6 Å³ per formula unit, formation energy -2640 kJ/mol

---

### LiCuVO4
Space group C2/c (No. 15), 28 atoms in the conventional cell
Cell: a = 5.809 Å, b = 8.308 Å, c = 6.333 Å, β = 98.09 °
Li ×4 at 0.5000 0.1684 0.7500
V ×4 at 0.5000 0.1499 0.2500
Cu ×4 at 0.5000 0.5000 0.0000
O ×8 at 0.5058 0.2656 0.0295
O ×8 at 0.7345 0.0189 0.2775
Volume 75.6 Å³ per formula unit, formation energy -1336 kJ/mol

---

### CrXeF10
Space group Pbca (No. 61), 192 atoms in the conventional cell
Cell: a = 8.335 Å, b = 18.052 Å, c = 18.001 Å
Cr ×8 at 0.5531 0.8263 0.6632
Cr ×8 at 0.6758 0.9275 0.8309
Xe ×8 at 0.2304 0.7150 0.5959
Xe ×8 at 0.2491 0.0359 0.8767
F ×8 at 0.1513 0.6317 0.5520
F ×8 at 0.2115 0.6544 0.6791
F ×8 at 0.0111 0.7310 0.6051
F ×8 at 0.2217 0.7463 0.4984
F ×8 at 0.4180 0.6641 0.5747
F ×8 at 0.2520 0.1219 0.9295
F ×8 at 0.0821 0.0179 0.9423
F ×8 at 0.3858 0.0115 0.9539
F ×8 at 0.4056 0.0880 0.8252
F ×8 at 0.0986 0.0914 0.8247
F ×8 at 0.6916 0.7571 0.6548
F ×8 at 0.4566 0.8041 0.5748
F ×8 at 0.4042 0.7678 0.7043
“Could it have been done sooner? Yea,” said Anthony Wright, executive director of Health Access California, a health care consumer advocacy coalition. “But there actually was a need to have some time built in, to both put the infrastructure in place and also to give time for the market to transition because we are going from the wild, wild west here in California to hopefully a transparent, consumer-friendly market.”
Still, 2014 is 21 months away, and the end of my COBRA coverage this August is fast approaching. Yes, there is the state’s Pre-Existing Condition Insurance Plan, its Major Risk Medical Insurance Program, or provisions of the federal Health Insurance Portability and Accountability Act. But each has its own significant drawbacks, such as requiring an applicant to go without insurance for six months, a temporary ban on coverage of pre-existing conditions, or haziness about the scope and cost of coverage.
So for now I sit and wait, facing the prospect of going without insurance until Obamacare kicks in – or paying more than $16,000 a year for the only policy one of these companies will sell me. Neither of those is a very pleasant option.
Herbert A. Sample is a freelance writer based in Los Angeles. He can be reached at hasample@mac.com